/*
Crystal structures (calculated, from a machine-learned potential, ±0.03 eV per atom)

Zn2V3O8
Space group P1 (No. 1), 13 atoms in the conventional cell
Cell: a = 5.831 Å, b = 5.838 Å, c = 5.845 Å, α = 119.93 °, β = 90.24 °, γ = 119.70 °
V ×1 at 0.8521 0.2459 0.6271; neighbours 6 O at 1.77–2.14 Å
V ×1 at 0.3724 0.7242 0.6273; neighbours 6 O at 1.74–2.08 Å
V ×1 at 0.3605 0.7389 0.1292; neighbours 6 O at 1.77–2.08 Å
Zn ×1 at 0.9964 0.0084 0.9916; neighbours 4 O at 1.93–1.98 Å
Zn ×1 at 0.7548 0.4926 0.2364; neighbours 4 O at 1.93–1.97 Å
O ×1 at 0.6180 0.7656 0.3888; neighbours 1 Zn at 1.95 Å, 3 V at 1.99–2.02 Å
O ×1 at 0.1317 0.7327 0.8704; neighbours 1 Zn at 1.96 Å, 3 V at 1.99–2.03 Å
O ×1 at 0.6142 0.1947 0.8343; neighbours 2 V at 1.86–1.96 Å, 1 Zn at 1.93 Å
O ×1 at 0.1437 0.3059 0.4047; neighbours 2 V at 1.74–2.14 Å, 1 Zn at 1.98 Å
O ×1 at 0.5938 0.7657 0.9010; neighbours 2 V at 1.89–1.91 Å, 1 Zn at 1.93 Å
O ×1 at 0.1161 0.2849 0.8636; neighbours 2 V at 1.90 Å, 1 Zn at 1.94 Å
O ×1 at 0.6548 0.2372 0.3888; neighbours 2 V at 1.77–2.08 Å, 1 Zn at 1.96 Å
O ×1 at 0.1666 0.7532 0.3617; neighbours 2 V at 1.77–2.08 Å, 1 Zn at 1.97 Å
Volume 141.2 Å³ per formula unit, formation energy -28.96 eV per formula unit

ZnV2O4
Space group Cm (No. 8), 112 atoms in the conventional cell
Cell: a = 10.339 Å, b = 5.933 Å, c = 19.716 Å, β = 100.02 °
V ×4 at 0.3765 0.7531 0.8750; neighbours 6 O at 1.98–2.07 Å
V ×2 at 0.2512 0.5000 0.7488; neighbours 6 O at 1.97–2.08 Å
V ×2 at 0.1532 0.5000 0.4675; neighbours 4 O at 1.90–1.92 Å
V ×4 at 0.1268 0.2523 0.6259; neighbours 6 O at 1.97–2.05 Å
V ×2 at 0.0969 0.0000 0.7812; neighbours 4 O at 1.89–1.92 Å
V ×2 at 0.4028 0.5000 0.2185; neighbours 4 O at 1.89–1.91 Å
V ×4 at 0.3751 0.2495 0.3754; neighbours 6 O at 1.99–2.04 Å
V ×2 at 0.3485 0.0000 0.5337; neighbours 4 O at 1.89–1.93 Å
V ×4 at 0.1242 0.2495 0.1243; neighbours 6 O at 1.98–2.06 Å
V ×2 at 0.0973 0.5000 0.2821; neighbours 4 O at 1.89–1.94 Å
V ×2 at 0.4988 0.0000 0.9981; neighbours 6 O at 1.97–2.08 Å
V ×2 at 0.3453 0.5000 0.0299; neighbours 4 O at 1.90–1.93 Å
Zn ×2 at 0.1536 0.0000 0.9691; neighbours 4 O at 1.96–1.97 Å
Zn ×2 at 0.1237 0.5000 0.8748; neighbours 6 O at 2.07–2.11 Å
Zn ×2 at 0.4040 0.0000 0.7185; neighbours 4 O at 1.96–1.99 Å
Zn ×2 at 0.3764 0.5000 0.6252; neighbours 6 O at 2.07–2.13 Å
Zn ×2 at 0.1254 0.0000 0.3756; neighbours 6 O at 2.07–2.12 Å
Zn ×2 at 0.0009 0.0000 0.5007; neighbours 6 O at 2.08–2.13 Å
Zn ×2 at 0.3724 0.0000 0.1253; neighbours 6 O at 2.07–2.11 Å
Zn ×2 at 0.2488 0.0000 0.2497; neighbours 6 O at 2.08–2.13 Å
O ×4 at 0.0495 0.7336 0.9364; neighbours 2 Zn at 1.96–2.08 Å, 2 V at 1.97 Å
O ×2 at 0.4338 0.0000 0.8195; neighbours 2 Zn at 1.96–2.07 Å, 2 V at 1.98 Å
O ×2 at 0.3222 0.0000 0.9350; neighbours 1 Zn at 1.97 Å, 3 V at 2.02 Å
O ×2 at 0.4320 0.5000 0.8140; neighbours 4 V at 1.92–2.08 Å
O ×4 at 0.2999 0.7321 0.6864; neighbours 2 Zn at 1.96–2.08 Å, 2 V at 1.97 Å
O ×4 at 0.1983 0.7382 0.8129; neighbours 3 V at 1.92–2.03 Å, 1 Zn at 2.10 Å
O ×2 at 0.1844 0.5000 0.5653; neighbours 3 V at 1.90–2.05 Å, 1 Zn at 2.13 Å
O ×2 at 0.3161 0.5000 0.9319; neighbours 3 V at 1.90–2.04 Å, 1 Zn at 2.11 Å
O ×2 at 0.0742 0.5000 0.6848; neighbours 1 Zn at 1.99 Å, 3 V at 2.01–2.03 Å
O ×4 at 0.0523 0.2434 0.4344; neighbours 2 V at 1.90–1.99 Å, 2 Zn at 2.07 Å
O ×2 at 0.1861 0.0000 0.5681; neighbours 3 V at 1.92–2.04 Å, 1 Zn at 2.13 Å
O ×4 at 0.4489 0.7440 0.5667; neighbours 2 V at 1.89–2.00 Å, 2 Zn at 2.07 Å
*/

Starting at the line with "1.96–2.07 Å,", write out the rest of the lines before this.

O ×2 at 0.4338 0.0000 0.8195; neighbours 2 Zn at 1.96–2.07 Å, 2 V at 1.98 Å
O ×2 at 0.3222 0.0000 0.9350; neighbours 1 Zn at 1.97 Å, 3 V at 2.02 Å
O ×2 at 0.4320 0.5000 0.8140; neighbours 4 V at 1.92–2.08 Å
O ×4 at 0.2999 0.7321 0.6864; neighbours 2 Zn at 1.96–2.08 Å, 2 V at 1.97 Å
O ×4 at 0.1983 0.7382 0.8129; neighbours 3 V at 1.92–2.03 Å, 1 Zn at 2.10 Å
O ×2 at 0.1844 0.5000 0.5653; neighbours 3 V at 1.90–2.05 Å, 1 Zn at 2.13 Å
O ×2 at 0.3161 0.5000 0.9319; neighbours 3 V at 1.90–2.04 Å, 1 Zn at 2.11 Å
O ×2 at 0.0742 0.5000 0.6848; neighbours 1 Zn at 1.99 Å, 3 V at 2.01–2.03 Å
O ×4 at 0.0523 0.2434 0.4344; neighbours 2 V at 1.90–1.99 Å, 2 Zn at 2.07 Å
O ×2 at 0.1861 0.0000 0.5681; neighbours 3 V at 1.92–2.04 Å, 1 Zn at 2.13 Å
O ×4 at 0.4489 0.7440 0.5667; neighbours 2 V at 1.89–2.00 Å, 2 Zn at 2.07 Å